Washington, DC – With a year left in Prime Minister Modi’s current term, his economic record is coming under scrutiny. Most apolitical observers agree that while there have been some highlights, such as enacting the Goods & Service Tax (GST), expectations had been higher. Although our program gives relatively high ratings to Mr. Modi for completing nine of the 30 largest reforms pending when he came to office, his supporters sometimes make a common excuse for the lack of more reforms, pointing to persistent weakness in the upper house of Parliament, or Rajya Sabha. At best, this rejoinder to critics is only half true.
When Prime Minister Modi came to office, we noted three major factors that could impact the pace of reforms. First, the Bharatiya Janata Party (BJP) only controlled around 20 percent of the seats in the Rajya Sabha. Second, the BJP only controlled five of India’s 29 states. And third, within his own party, there remains a strong constituency calling for “Swadeshi,” or self-reliance. This third factor impedes any reforms that may open the Indian economy to trade and investment.
The BJP’s progress in winning seats in the Rajya Sabha has been slow. Members of the Rajya Sabha are indirectly elected by members of India’s state legislatures and sit for six-year terms. The BJP’s string of state election victories will take some time to translate into a major position in the Rajya Sabha. At the time Mr. Modi came to office in May 2014 his party held 43 seats in the Rajya Sabha. Today they hold 73 seats, a 70 percent increase over four years; however, this amounts to only 30 percent of the total seats in the chamber.
Over the last four years, the BJP has made considerable progress in winning state elections. 15 chief ministers are from the BJP, and his party is in coalition governments in several other states. Winning state elections is important for two key reasons. First, it allows stronger last-mile connectivity in enacting initiatives on-the-ground, because enacting many reforms in New Delhi will involve state-level execution, such as reforming the power grids or agriculture markets. Second, it makes passage of constitutional amendments easier, as such amendments require the approval of half of Indian states.
The last factor impacting reforms, anti-reform elements within Mr. Modi’s party, is more difficult to quantify. Three areas of real weakness in economic policymaking, lacking the fortitude to sell off state-owned enterprises, disinterest in trade integration, and a preference to expand price controls, seems to be more “Modi” and less “BJP” considering the Vajpayee government had much more progressive views on these three topics.
Digging more deeply into the issue of the party’s strength in the Rajya Sabha begs the question, “how much of the reform agenda requires legislation?”
Some types of reforms listed as “legislative” could be partially handled through regulation. Similarly, some reforms where “no legislation is required” may, in fact, require statutory backing such as having India’s “independent” regulators enact more thoughtful, transparent processes for enacting new regulations. But the Modi government certainly has sufficient authority to initiate more reforms, even in these final months in office.
The Rajya Sabha is slow to change, limiting the BJP’s influence in this chamber of Parliament. Some legislative reforms have been blocked by the opposition due to political sensitivities, such as labor reforms. Other reforms have been held up by the opposition as they would “roll back” legislation that the Congress-led United Progress Alliance (UPA) government had passed, such as easing land acquisition rules. But much of the pending reform agenda does not require Parliamentary approval. And with Mr. Modi’s relative strength within his own party, these non-legislative reforms should be vigorously pursued even in the government’s final months.

The text is interrupted here by calculated results:
/*
# Enthalpies of homolysis, computed (isolated molecules, 298.15 K, ±2 kJ/mol)

## C#Cc1nccc(Br)n1

bond,radicals formed,enthalpy of homolysis (kJ/mol)
C-H,[C]#Cc1nccc(Br)n1 + [H] (hydrogen atom),561.3
C-C,[C]#C + Brc1ccn[c]n1,557.7
C-H,C#Cc1nc[c]c(Br)n1 + [H] (hydrogen atom),484.9
C-H,C#Cc1n[c]cc(Br)n1 + [H] (hydrogen atom),449.7
C-Br,C#Cc1n[c]ccn1 + [Br] (bromine atom),319.9

## C#Cc1nccc(C#CC)n1

bond,radicals formed,enthalpy of homolysis (kJ/mol)
C-H,[C]#Cc1nccc(C#CC)n1 + [H] (hydrogen atom),560.0
C-C,C#Cc1n[c]ccn1 + [C]#CC,555.7
C-C,[C]#C + CC#Cc1ccn[c]n1,555.1
C-C,[C]#Cc1ccnc(C#C)n1 + [CH3] (methyl radical),534.1
C-H,C#Cc1nc[c]c(C#CC)n1 + [H] (hydrogen atom),482.1
C-H,C#Cc1n[c]cc(C#CC)n1 + [H] (hydrogen atom),448.2
C-H,C#Cc1nccc(C#C[CH2])n1 + [H] (hydrogen atom),374.1

## C#Cc1nccc(C(=O)O)n1

bond,radicals formed,enthalpy of homolysis (kJ/mol)
C-H,[C]#Cc1nccc(C(=O)O)n1 + [H] (hydrogen atom),562.0
C-C,[C]#C + O=C(O)c1ccn[c]n1,560.4
C-H,C#Cc1nc[c]c(C(=O)O)n1 + [H] (hydrogen atom),491.4
O-H,C#Cc1nccc(C([O])=O)n1 + [H] (hydrogen atom),475.3
C-O,C#Cc1nccc([C]=O)n1 + [OH] (hydroxyl radical),474.1
C-H,C#Cc1n[c]cc(C(=O)O)n1 + [H] (hydrogen atom),451.9
C-C,C#Cc1n[c]ccn1 + O=[C]O,418.8
*/
Richard Rossow
Richard Rossow is a senior fellow and holds the Wadhwani Chair in US-India Policy Studies at CSIS.